I recently left L.O.T.I.S. due to.. well, let's just say I vehemently disagree with some things that happened over the last few months and something happened last night that was "the straw that broke the camel's back".
So, I'm not looking to join anyone immediately. I need a breather to center myself before jumping into something else, so while we wait, let's play a game shall we? I tell you guys what I will be looking for in a corp, what my stats are, and all that jazz. Then you guys can question me further on my qualifications, tell me how much of what I'm looking for your corp will be participating in, etc.
IMPORTANTNOTE:I have already decided who I plan to join, HOWEVER I
can be swayed. If another corp comes along that fits my goals better than the one I've chosen, I may very well change my mind.
Why am I doing this?:Because I would like to know what different corps have to offer, and it would take days to go through and read each individual posting here in this section.
If there is any information you do not wish to discuss publicly, feel free to mail me about it.
Now then, my qualifications (please note that I play a lot of skirmish, so not all of my stats show):
Lifetime SP: 8,239,667
(simulation data from elsewhere)
=====
# Crystal structures (calculated, ±0.05 eV per atom)

Co20As12O57
Space group P1 (No. 1), 178 atoms in the conventional cell
Cell: a = 13.196 Å, b = 13.228 Å, c = 13.709 Å, α = 106.33 °, β = 106.16 °, γ = 109.98 °
Co: neighbours 4 to 6 O at 1.77–2.26 Å
As: neighbours 4 O at 1.61–1.73 Å
O: neighbours 0 to 4 Co at 1.77–2.26 Å, 0 to 1 As at 1.61–1.73 Å
Volume 981.7 Å³ per formula unit, formation energy -113.37 eV per formula unit

BaCuEu2O5
Space group Pnma (No. 62), 36 atoms in the conventional cell
Cell: a = 12.299 Å, b = 5.713 Å, c = 7.204 Å
Ba ×4; neighbours 11 O at 2.61–3.27 Å
Eu ×4; neighbours 7 O at 2.31–2.41 Å
Eu ×4; neighbours 7 O at 2.34–2.37 Å
Cu ×4; neighbours 5 O at 1.98–2.23 Å
O ×8; neighbours 1 Cu at 2.02 Å, 3 Eu at 2.36–2.41 Å, 2 Ba at 2.96–3.07 Å
O ×4; neighbours 1 Cu at 2.23 Å, 2 Eu at 2.31–2.34 Å, 3 Ba at 2.61–2.86 Å
O ×8; neighbours 1 Cu at 1.98 Å, 3 Eu at 2.32–2.40 Å, 2 Ba at 3.06–3.27 Å
Volume 126.5 Å³ per formula unit, formation energy -25.12 eV per formula unit

Li4Co3Mn5O16
Space group Cm (No. 8), 56 atoms in the conventional cell
Cell: a = 9.732 Å, b = 5.636 Å, c = 9.174 Å, β = 90.34 °
Li ×2; neighbours 4 O at 1.89 Å
Li ×2; neighbours 4 O at 1.72–1.87 Å
Li ×2; neighbours 4 O at 1.71–1.91 Å
Li ×2; neighbours 4 O at 1.88–1.95 Å
Mn ×2; neighbours 6 O at 1.95–2.02 Å
Mn ×2; neighbours 6 O at 1.86–1.94 Å
Mn ×2; neighbours 6 O at 1.88–2.00 Å
Mn ×4; neighbours 6 O at 1.87–1.93 Å, 1 Mn at 2.78 Å
Co ×4; neighbours 6 O at 1.87–1.96 Å
Co ×2; neighbours 6 O at 1.88–1.95 Å
O ×4; neighbours 1 Li at 1.86 Å, 2 Mn at 1.92–1.95 Å, 1 Co at 1.95 Å
O ×2; neighbours 1 Li at 1.88 Å, 2 Co at 1.90 Å, 1 Mn at 1.96 Å
O ×2; neighbours 1 Mn at 1.86 Å, 2 Co at 1.87 Å, 1 Li at 1.89 Å
O ×2; neighbours 1 Li at 1.71 Å, 1 Mn at 1.86 Å, 2 Co at 1.87 Å
O ×2; neighbours 1 Li at 1.72 Å, 2 Mn at 1.87 Å, 1 Co at 1.88 Å
O ×4; neighbours 1 Li at 1.88 Å, 2 Mn at 1.91–1.95 Å, 1 Co at 1.92 Å
O ×2; neighbours 1 Li at 1.83 Å, 1 Mn at 1.88 Å, 2 Co at 1.95 Å
O ×2; neighbours 1 Li at 1.91 Å, 3 Mn at 1.93–2.02 Å
O ×4; neighbours 1 Li at 1.89 Å, 2 Mn at 1.91–1.98 Å, 1 Co at 1.91 Å
O ×2; neighbours 2 Mn at 1.88 Å, 1 Co at 1.88 Å, 1 Li at 1.95 Å
O ×4; neighbours 1 Li at 1.87 Å, 2 Mn at 1.93 Å, 1 Co at 1.96 Å
O ×2; neighbours 1 Li at 1.89 Å, 3 Mn at 1.92–2.00 Å
Volume 251.6 Å³ per formula unit, formation energy -52.33 eV per formula unit

Y2PtGe6
Space group Amm2 (No. 38), 18 atoms in the conventional cell
Cell: a = 4.072 Å, b = 4.005 Å, c = 21.680 Å
Y ×2; neighbours 10 Ge at 2.97–3.12 Å, 6 Y at 4.01–4.07 Å
Y ×2; neighbours 10 Ge at 3.08–3.37 Å, 4 Pt at 3.12 Å, 6 Y at 4.01–4.07 Å
Ge ×2; neighbours 5 Ge at 2.46–2.86 Å, 2 Pt at 2.47 Å, 2 Y at 3.32 Å
Ge ×2; neighbours 5 Ge at 2.46–2.86 Å, 2 Y at 2.98 Å
Ge ×2; neighbours 2 Pt at 2.46 Å, 5 Ge at 2.47–2.86 Å, 2 Y at 3.36 Å
Ge ×2; neighbours 5 Ge at 2.47–2.86 Å, 2 Y at 2.98 Å
Ge ×2; neighbours 1 Pt at 2.40 Å, 2 Ge at 2.53 Å, 6 Y at 3.08–3.12 Å
Ge ×2; neighbours 2 Ge at 2.53 Å, 6 Y at 2.97–3.37 Å
Pt ×2; neighbours 5 Ge at 2.40–2.47 Å, 4 Y at 3.12 Å
Volume 176.8 Å³ per formula unit, formation energy -5.23 eV per formula unit
=====
Lifetime WP: 987,265
Kills: 13,268
Deaths: 3,291
Pasted in at this point: simulation data
'''
Crystal structure (computed, ±3 kJ/mol per atom)

Na7Zn3TaSi3S3O24
Space group P1 (No. 1), 123 atoms in the conventional cell
Cell: a = 8.820 Å, b = 8.889 Å, c = 22.236 Å, α = 86.86 °, β = 87.55 °, γ = 61.34 °
Na: neighbours 4 to 8 O at 2.18–3.05 Å
Ta: neighbours 6 O at 1.85–2.28 Å
Zn: neighbours 3 to 5 O at 1.87–2.33 Å
Si: neighbours 4 O at 1.58–1.71 Å
S: neighbours 4 O at 1.42–1.54 Å
O: neighbours 0 to 1 Si at 1.58–1.71 Å, 0 to 1 Zn at 1.87–2.33 Å, 0 to 4 Na at 2.18–3.05 Å, 0 to 1 S at 1.42–1.54 Å, 0 to 1 Ta at 1.85–2.28 Å
Volume 509.0 Å³ per formula unit, formation energy -8965 kJ/mol
'''
Ratio: 4.03
<<<
Relaxed crystal structures (calculated, ±1.2 kcal/mol per atom)

Rb3Y
Space group Fm-3m (No. 225), 16 atoms in the conventional cell
Cell: a = 10.048 Å
Rb ×8 at 0.2500 0.7500 0.2500; neighbours 10 Rb at 4.35–5.02 Å, 4 Y at 4.35 Å
Rb ×4 at 0.5000 0.0000 0.5000; neighbours 8 Rb at 4.35 Å, 6 Y at 5.02 Å
Y ×4 at 0.5000 0.0000 0.0000; neighbours 14 Rb at 4.35–5.02 Å
Volume 253.7 Å³ per formula unit, formation energy 57 kcal/mol
Same arrangement of atoms: Yb3Pr, Na3Tl, Pu3Au, NaLu3

RbYb3
Space group I4/mmm (No. 139), 8 atoms in the conventional cell
Cell: a = 5.866 Å, c = 11.525 Å
Rb ×2 at 0.0000 0.0000 0.0000; neighbours 12 Yb at 4.11–4.15 Å
Yb ×4 at 0.5000 0.0000 0.7500; neighbours 4 Rb at 4.11 Å, 8 Yb at 4.11–4.15 Å
Yb ×2 at 0.0000 0.0000 0.5000; neighbours 8 Yb at 4.11 Å, 4 Rb at 4.15 Å
Volume 198.3 Å³ per formula unit, formation energy 19 kcal/mol
Same arrangement of atoms: Ba3Ac, Ni3Pt, Ac3Dy, Tb3Ho

Relaxed crystal structure

RbYb3
Space group Fm-3m (No. 225), 16 atoms in the conventional cell
Cell: a = 9.226 Å
Rb ×4 at 0.0000 0.5000 0.5000; neighbours 14 Yb at 4.00–4.61 Å
Yb ×8 at 0.2500 0.7500 0.7500; neighbours 10 Yb at 4.00–4.61 Å, 4 Rb at 4.00 Å
Yb ×4 at 0.5000 0.0000 0.0000; neighbours 8 Yb at 4.00 Å, 6 Rb at 4.61 Å
Volume 196.3 Å³ per formula unit, formation energy 19 kcal/mol

* * *

Lowest-energy products of mixtures of solids, 0 K (computed, from a machine-learned potential)

ZrF4 + Xe: no products of lower energy found
2 BCl3 + 3 Cd -> 2 B + 3 CdCl2   -294 ± 20 kJ/mol
PbSe + Bi2Se3: no products of lower energy found
EuF2 + Bi: no products of lower energy found
6 AuF3 + 3 Hg2F2 -> 2 Au + 4 HgF2 + 2 HgAu2F8   -610 ± 70 kJ/mol
La2Te3 + Ir: no products of lower energy found
IrF3 + 3 Rb -> Ir + 3 RbF   -1129 ± 13 kJ/mol
TcBr4 + LuBr3: no products of lower energy found

---

ZrF4 + 2 Be → Zr + 2 BeF2
Formation energies (eV): ZrF4 -19.89; Be 0.00; Zr 0.00; BeF2 -10.73.
ΔE = 1×(0.00) + 2×(-10.73) − 1×(-19.89) − 2×(0.00) = -1.57 ± 0.14 eV

ReCl4 + Th → Re + ThCl4
Formation energies (eV): ReCl4 -3.54; Th 0.00; Re 0.00; ThCl4 -12.45.
ΔE = 1×(0.00) + 1×(-12.45) − 1×(-3.54) − 1×(0.00) = -8.91 ± 0.12 eV

K2S + Fe: no products of lower energy found

TcO2 + 2 Sr → Tc + 2 SrO
Formation energies (eV): TcO2 -4.65; Sr 0.00; Tc 0.00; SrO -6.15.
ΔE = 1×(0.00) + 2×(-6.15) − 1×(-4.65) − 2×(0.00) = -7.65 ± 0.1 eV

---

Reaction energies between solids at 0 K

3 ZrF4 + NdF3 → NdZr3F15   28 ± 13 kJ/mol
Ga2Se3 + 3 Na2Se → 2 Na3GaSe3   -103 ± 40 kJ/mol
Tl2S + ZrS2 → Tl2ZrS3   -43 ± 13 kJ/mol
5 Sb2O3 + 3 Dy2O3 → 2 Dy3Sb5O12   -387 ± 60 kJ/mol
Re2O7 + 3 Cs2O → 2 Cs3ReO5   -1065 ± 30 kJ/mol
4 MnS + FeS → Mn4FeS5   11 ± 20 kJ/mol
XeF6 + SbF5 → XeSbF11   -88 ± 9 kJ/mol
MnTe + Rb2Te → Rb2MnTe2   -71 ± 14 kJ/mol

---

ZrF4 + KF = KZrF5   −0.79 ± 0.05 eV
FeCl3 + SeCl4 = FeSeCl7   0.00 ± 0.3 eV
FeCl3 + TeCl4 = FeTeCl7   0.04 ± 0.3 eV
RbF + 3 SmF3 = RbSm3F10   −0.32 ± 0.1 eV
4 EuO + CaO = CaEu4O5   0.24 ± 0.17 eV
3 B2O3 + Na2O = 2 NaB3O5   −3.72 ± 0.3 eV
NaCl + LuCl3 = NaLuCl4   −0.50 ± 0.04 eV
CdSe + Sc2Se3 = CdSc2Se4   −0.04 ± 0.2 eV
TiO2 + 2 SiO2 = TiSi2O6   0.30 ± 0.15 eV
3 Y2O3 + TeO3 = Y6TeO12   −2.98 ± 0.6 eV

---

Lowest-energy products of mixtures of solids, 0 K

3 ZrF4 + 4 Nd -> 3 Zr + 4 NdF3   -249 ± 9 kcal/mol
Rh2O3 + K2O: no products of lower energy found
HgI2 + AsI3: no products of lower energy found
2 TbCl3 + CsCl -> CsTb2Cl7   -14 ± 1.7 kcal/mol
CrF3 + Eu -> Cr + EuF3   -110 ± 2 kcal/mol
HoI3 + Sc: no products of lower energy found

---
>>>
Playstyle:AR Assault currently, though I dabble in other weapons since there is a respec coming up. I prefer bulldog and altitude based tactics. Grenades play a large role in my build.
Dust 514 Experience:I've been in Dust since the Precursor build and averaged around 45 hours a week in game until this latest reset. I've slowed down a bit, around 25-30 hours a week on average due to lessening interest in currently available content. I was a founding member, director, recruitment officer, and under it's former management part-time CEO of L.O.T.I.S. and named it personally. I have experience running everything currently available in-game up to ADV level, and most things up to PRO level. Only 2 things in this game I can't use worth a crap- Scrambler Pistols and Tanks. I used to be so-so with pistols with the previous sights, but I never could grasp running tanks. I can build them fine, but using them is another matter altogether

What I'm looking for:I'm looking for a corp that plans to run PC and FW. I'm also looking for a corp that is somewhat discriminating about who they let in (skill-wise). Lastly, I'm looking for a corp that is laid back (free of dram's) and doesn't try to tell you what you have to or cannot spec into.
So then, is anyone interested in playing?